We recently had some coaches come in to hold a demonstration clinic for our Challenge coaches. They demonstrated a variety of drills they like to run the kids through and it was a lot of fun. They did one thing I found really interesting. They brought a boombox with a CD full of music with a steady, mid-tempo beat (funk, jazz, dance). The kids loved it and when we asked them about it they said at a recent conference someone presented that having music at workouts helped the kids keep moving and they seemed to stay on their toes more and moved about quicker. It sounds like a gimmick, but a number of us watching swore we saw the kids move differently and quicker than usual during drills and even during a scrimmage. Even if it was all in our imagination – it was still fun and the kids had a blast.
So I’m thinking I may need to find a decent boombox for practices as many of my kids were the ‘demo team’ during this clinic and they won’t stop bugging me about it. The trick is finding a decent boombox that won’t get destroyed if we get a little rain. Sony makes a really nice unit that has some water tolerance – but its almost $140! I may just buy a cheap $20 one at Wal-Mart and replace it if it gets wet 🙂 I could by seven for that price!
Have any of you done music at practice? What music collection have you found the kids liked? I may try some Mega-Mix CDs. If I do end up trying it out, I’ll keep you posted!
February 25th, 2007 at 5:28 pm
I think the trick is going to be to pay attention to tempo. When I exercise (like walking) I put together mixes that are around the same beats per minute… I do vary it, stick a slightly slower one in there now and then for a rest… that might help.
What follows is calculated results that someone left in the text.
+++
## Crystal structure (calculated, ±0.03 eV/atom)

Li5Ni5Mn2O12
Space group P1 (No. 1), 24 atoms in the conventional cell
Cell: a = 4.932 Å, b = 4.986 Å, c = 9.616 Å, α = 85.39 °, β = 79.18 °, γ = 61.05 °
Li ×1 at 0.3386 0.8310 0.7501
Li ×1 at 0.1572 0.1755 0.2497
Li ×1 at 0.8387 0.8280 0.2550
Li ×1 at 0.6713 0.1602 0.7469
Li ×1 at 0.0844 0.8294 0.5011
Mn ×1 at 0.7554 0.5008 0.4996
Mn ×1 at 0.2477 0.5039 0.0000
Ni ×1 at 0.9143 0.1684 0.0004
Ni ×1 at 0.4869 0.5116 0.2535
Ni ×1 at 0.0042 0.5008 0.7474
Ni ×1 at 0.5802 0.8403 1.0000
Ni ×1 at 0.4216 0.1616 0.4987
O ×1 at 0.7611 0.1951 0.3837
O ×1 at 0.0474 0.1869 0.6108
O ×1 at 0.6109 0.5001 0.8824
O ×1 at 0.8818 0.5082 0.1175
O ×1 at 0.4818 0.8202 0.3898
O ×1 at 0.7119 0.8025 0.6193
O ×1 at 0.2875 0.1930 0.8823
O ×1 at 0.5119 0.2016 0.1177
O ×1 at 0.1110 0.4909 0.3816
O ×1 at 0.4044 0.4647 0.6120
O ×1 at 0.9825 0.8094 0.8810
O ×1 at 0.2073 0.8160 0.1196
Volume 203.2 Å³ per formula unit, formation energy -1.764 eV/atom

---

## Crystal structures (±1.2 kcal/mol per atom)

### Nd3HfSb5
Space group P6_3/mcm (No. 193), 18 atoms in the conventional cell
Cell: a = 9.368 Å, c = 6.220 Å
Nd ×6 at 0.0000 0.3829 0.7500
Hf ×2 at 0.0000 0.0000 0.5000
Sb ×6 at 0.0000 0.7369 0.7500
Sb ×4 at 0.6667 0.3333 0.5000
Volume 236.4 Å³ per formula unit, formation energy -240 kcal/mol

### Na7Ca3Ti3Ta7O30
Space group P1 (No. 1), 100 atoms in the conventional cell
Cell: a = 5.418 Å, b = 5.482 Å, c = 38.678 Å, α = 90.15 °, β = 90.04 °, γ = 90.24 °
Na: neighbours 8 to 10 O at 2.33–3.05 Å
Ca: neighbours 10 O at 2.32–3.14 Å
Ta: neighbours 6 O at 1.91–2.05 Å
Ti: neighbours 6 O at 1.80–2.15 Å
O: neighbours 0 to 2 Ti at 1.80–2.15 Å, 1 to 3 Na at 2.33–3.05 Å, 0 to 2 Ca at 2.32–3.14 Å, 0 to 2 Ta at 1.91–2.05 Å
Volume 574.3 Å³ per formula unit, formation energy -3525 kcal/mol

### ScSn3
Space group I4/mmm (No. 139), 8 atoms in the conventional cell
Cell: a = 4.332 Å, c = 10.082 Å
Sc ×2 at 0.0000 0.0000 0.0000
Sn ×4 at 0.5000 0.0000 0.7500
Sn ×2 at 0.5000 0.5000 0.0000
Volume 94.6 Å³ per formula unit, formation energy -27 kcal/mol


## Relaxed crystal structures (computed, from a machine-learned potential, ±0.05 eV per atom)

Sn4SF6
Space group Cmc2_1 (No. 36), 44 atoms in the conventional cell
Cell: a = 8.506 Å, b = 12.362 Å, c = 8.778 Å
Sn ×4 at 0.5000 0.1857 0.1418; neighbours 3 F at 2.12–2.31 Å, 1 S at 2.54 Å
Sn ×8 at 0.7262 0.0802 0.6755; neighbours 4 F at 2.09–2.49 Å, 1 S at 3.06 Å
Sn ×4 at 0.5000 0.3434 0.5566; neighbours 4 F at 2.19–2.60 Å, 1 S at 2.51 Å
S ×4 at 0.5000 0.1613 0.4289; neighbours 4 Sn at 2.51–3.06 Å
F ×8 at 0.8204 0.1003 0.8972; neighbours 2 Sn at 2.12–2.19 Å
F ×4 at 0.5000 0.3567 0.1257; neighbours 3 Sn at 2.12–2.49 Å
F ×8 at 0.7469 0.2490 0.6713; neighbours 3 Sn at 2.09–2.60 Å
F ×4 at 0.5000 0.1189 0.7785; neighbours 2 Sn at 2.18 Å
Volume 230.7 Å³ per formula unit, formation energy -21.46 eV per formula unit

ZrTiAu2
Space group Fmmm (No. 69), 16 atoms in the conventional cell
Cell: a = 6.574 Å, b = 6.602 Å, c = 6.727 Å
Zr ×4 at 0.5000 0.0000 0.0000; neighbours 8 Au at 2.87 Å, 6 Ti at 3.29–3.36 Å
Ti ×4 at 0.5000 0.0000 0.5000; neighbours 8 Au at 2.87 Å, 6 Zr at 3.29–3.36 Å
Au ×8 at 0.7500 0.7500 0.7500; neighbours 4 Zr at 2.87 Å, 4 Ti at 2.87 Å, 6 Au at 3.29–3.36 Å
Volume 73.0 Å³ per formula unit, formation energy -1.55 eV per formula unit


Crystal structures (calculated, ±0.05 eV per atom)

### Mg6CoBO8
Space group Amm2 (No. 38), 32 atoms in the conventional cell
+++
Back to the text.
February 25th, 2007 at 5:31 pm
Yup – I was thinking the very same thing – they definitely had gotten a mix that had a moderate tempo that seemed ‘just right’, but I can definitely see picking the wrong music with a beat that’s too fast. Of course given how some of my kids are, er, energetic (think Hammie from Over The Hedge on Jolt Cola) I might have to go techno!
Should be an interesting experiment.
February 25th, 2007 at 9:40 pm
I can’t offer any specific suggestions. It’s a great idea. One of the earliest fun memories my son has of playing soccer is when his U10 challenge team got to be “ball boys” at a college soccer game and saw the college guys warming up to some rock music. He loved it!
February 25th, 2007 at 9:44 pm
I bet that was fun. My eldest has ball chased at Duke a few times and had a lot of fun being that up close to the action. A couple of years ago we had a league night for a home match and brought as many kids as we could, wearing their uniforms – they had a great time. The players signed autographs for almost an hour!